Secrets of Successful Wayfinding Signage
OthersEach of us has probably encountered this basic experience: you enter a building for the first time, and you find navigation difficult. You can’t easily get oriented, and so you can’t easily find the place you’re trying to go.
This happens so often because interior wayfinding signage is one of the most complex tasks a signage company can face. Sure, you can provide maps and arrows, but it’s still tricky to make them clear and easy to follow.
Happily, the rewards of a successful interior wayfinding signage program are immense: there’s not only great utility, but great pleasure in providing visitors with well-designed wayfinding signage that unravels the complexities of a shopping center, hotel, office building, hospital, or campus.
As sign professionals, we have been schooled in the principles of effective interior wayfinding design, which we like to summarize in a series of simple, practical suggestions:
1. Start with the “big picture.” It’s important to grasp the overall design and flow of the building or complex requiring wayfinding signage, including where people are likely to enter and exit, and what destinations they will aim for. Restrooms, exits, stairs and elevators are key elements in any wayfinding signage plan. Even more important are the major and minor “decision points,” where people will make choices about where to go next. Only when you understand the big picture, do you have the basis on which to develop an effective wayfinding signage program.
2. Go for simplicity. Long-winded explanations will not be read or followed. Instead, you want wayfinding signs to be short, clear, and to the point. Each message should be conveyed by means of a few words, a pictorial symbol, and/or a directional arrow.
3. Test the signage program during construction, when possible. There’s no substitute for group cooperation and shared thinking, so we like to put up paper versions of our wayfinding signs as early in the process as we can. Then we invite construction workers, delivery people, and other visitors to pencil in additions, corrections, or ideas as they find their way around. Many of these comments actually get incorporated into the final wayfinding signage program.
4. Adjust the wayfinding information to suit the users. When people are in a hurry, under stress, or involved in conversations, they don’t want to take the time to puzzle out the meanings of your wayfinding signage. That’s why it’s important to use consistent, unambiguous wording and symbols that visitors are likely to expect and understand.
5. Organize the information in some useful way. Many decision points need to provide information on multiple destinations, so it’s crucial to minimize visitors’ time and effort in finding what they need to know. Depending on specifics, wayfinding information might best be organized alphabetically, or from the closest destination to the farthest, or directionally – with all of the left arrows together, followed by all the right arrows.
Next comes simulation data. The article continues afterwards.
/*
Heats of reaction, computed (gas phase, 298.15 K, ±0.6 kcal/mol)

{"reaction": "C=C(C)c1cnc[nH]1 + bromine (BrBr) → CC(Br)(CBr)c1cnc[nH]1", "type": "addition of bromine to the C=C bond", "reaction_enthalpy_kcal_per_mol": -24.0}
{"reaction": "C=C(C)c1cnc[nH]1 + hydrogen chloride (Cl) → CC(C)(Cl)c1cnc[nH]1", "type": "addition of hydrogen chloride to the C=C bond", "reaction_enthalpy_kcal_per_mol": -12.5}
{"reaction": "C=C(C)c1cnc[nH]1 + water (O) → CC(C)(O)c1cnc[nH]1", "type": "addition of water to the C=C bond", "reaction_enthalpy_kcal_per_mol": -10.3}
{"reaction": "C=C(C)c1cnc[nH]1 + methane (C) → C=Cc1cnc[nH]1 + ethane (CC)", "type": "exchange of groups with methane", "reaction_enthalpy_kcal_per_mol": 6.0}

-----

## Calculated bond strengths of OCCC=CC1CC1c1ccc(C(F)(F)F)cc1 (isolated molecules, 298.15 K, machine-learned potential, ±0.7 kcal/mol)

bond: radicals formed | bond dissociation enthalpy (kcal/mol)
C-F: OCCC=CC1CC1c1ccc([C](F)F)cc1 + fluorine atom, [F] | 119.9
C-H: OCCC=CC1CC1c1c[c]c(C(F)(F)F)cc1 + hydrogen atom, [H] | 114.4
C-H: OCCC=CC1CC1c1[c]cc(C(F)(F)F)cc1 + hydrogen atom, [H] | 113.2
C-C: OCCC=CC1[CH]C1 + FC(F)(F)c1cc[c]cc1 | 113.0
C-C: [CH]=CCCO + FC(F)(F)c1ccc(C2[CH]C2)cc1 | 111.0
C-C: OCCC=CC1CC1c1cc[c]cc1 + F[C](F)F | 110.8
C-H: OCCC=CC1[CH]C1c1ccc(C(F)(F)F)cc1 + hydrogen atom, [H] | 108.0
C-H: OCC[C]=CC1CC1c1ccc(C(F)(F)F)cc1 + hydrogen atom, [H] | 107.8
C-H: OCCC=[C]C1CC1c1ccc(C(F)(F)F)cc1 + hydrogen atom, [H] | 107.6
O-H: [O]CCC=CC1CC1c1ccc(C(F)(F)F)cc1 + hydrogen atom, [H] | 106.6
C-C: [CH2]CO + [CH]=CC1CC1c1ccc(C(F)(F)F)cc1 | 103.8
C-H: OCCC=CC1C[C]1c1ccc(C(F)(F)F)cc1 + hydrogen atom, [H] | 97.2
C-H: O[CH]CC=CC1CC1c1ccc(C(F)(F)F)cc1 + hydrogen atom, [H] | 95.3
C-O: hydroxyl radical, [OH] + [CH2]CC=CC1CC1c1ccc(C(F)(F)F)cc1 | 95.2
C-H: OCCC=C[C]1CC1c1ccc(C(F)(F)F)cc1 + hydrogen atom, [H] | 95.1
C-H: OC[CH]C=CC1CC1c1ccc(C(F)(F)F)cc1 + hydrogen atom, [H] | 86.0
C-C: [CH2]O + [CH2]C=CC1CC1c1ccc(C(F)(F)F)cc1 | 71.7

-----

# Reaction thermochemistry (computed, isolated molecules, 298.15 K, from a machine-learned potential, ±0.03 eV)

| reaction | ΔH (eV) | ΔG (eV) | log10 K |
| --- | --- | --- | --- |
| CN(C)CNC(=O)OCCO -> C=COC(=O)NCN(C)C + water (O) | 0.426 | -0.125 | 2.1 |
*/
Back to the article.
6. Exit routes matter, and not just for evacuation in emergencies. Think about it: every visitor who enters will later want to leave. Wayfinding signage pointing to individual exits is instrumental in helping people find their preferred points of departure.
7. Lighting also counts. Materials that look good in soft conference room lighting may not work so well in dim hallways or in the glare of full sunlight. Reflective materials, ror example, work best when the sign is purposely illuminated.
Of course, these few guidelines just skim the surface of all that needs to be considered in developing effective signage programs. If you face a wayfinding challenge, we hope you’ll ask us to join your team and help develop a solution that works well and makes you feel proud. We’re available at 978-851-2424.